April is National Donate Life Month. To celebrate, Donate Life NC, in collaboration with LifeShare Carolinas and Carolina Donor Services, is launching Growing Together NC (#growingtogether). This campaign will focus on all the ways we can continue to grow together as a community, while highlighting the extraordinary and life-changing effects of organ, eye and tissue donation.
This month, we’ll feature stories from North Carolinians whose lives have been touched by donation and transplant. We’ll meet donor family members, pediatric recipients, living donors, DMV examiners who “ask the question” every day, and healthcare professionals who want to inspire others to join our community. Each story reflects some of the trials of donation and transplant, as well as the highlights of recovery. We hope that everyone will be inspired by meeting people whose lives have been impacted by donation, and for anyone not yet registered, they will help illustrate the life-saving miracle that donation can be. Together, we can grow the donor registry.
Meet Todd, heart recipient and father of three living in Holly Springs.
The page is interrupted here by numbers from a calculation:
~~~
## Relaxed crystal structures (calculated, ±0.03 eV per atom)

LiSr4Sm2Ta2O12
Space group P1 (No. 1), 21 atoms in the conventional cell
Cell: a = 5.783 Å, b = 6.153 Å, c = 8.311 Å, α = 89.17 °, β = 88.89 °, γ = 89.20 °
Sr ×1 at 0.9705 0.4050 0.7171; neighbours 8 O at 2.47–3.27 Å
Sr ×1 at 0.0156 0.5567 0.2540; neighbours 8 O at 2.51–3.00 Å
Sr ×1 at 0.5400 0.9528 0.7499; neighbours 9 O at 2.44–3.33 Å
Sr ×1 at 0.4848 0.0559 0.2543; neighbours 8 O at 2.44–2.98 Å
Li ×1 at 0.1469 0.7340 0.8385; neighbours 4 O at 1.86–1.94 Å
Sm ×1 at 0.0011 0.9889 0.4979; neighbours 6 O at 2.34–2.47 Å
Sm ×1 at 0.5220 0.5111 0.0009; neighbours 6 O at 2.28–2.47 Å
Ta ×1 at 0.0063 0.0259 0.0129; neighbours 6 O at 1.91–2.24 Å
Ta ×1 at 0.4902 0.5033 0.4975; neighbours 6 O at 1.96–2.10 Å
O ×1 at 0.1069 0.0248 0.7779; neighbours 1 Li at 1.86 Å, 1 Ta at 2.03 Å, 1 Sm at 2.43 Å, 3 Sr at 2.51–3.33 Å
O ×1 at 0.8932 0.9545 0.2243; neighbours 1 Ta at 1.91 Å, 1 Sm at 2.38 Å, 2 Sr at 2.44–2.55 Å
O ×1 at 0.3745 0.5572 0.7354; neighbours 1 Li at 1.90 Å, 1 Ta at 2.10 Å, 1 Sm at 2.39 Å, 2 Sr at 2.54–2.63 Å
O ×1 at 0.5945 0.4593 0.2678; neighbours 1 Ta at 2.01 Å, 1 Sm at 2.28 Å, 2 Sr at 2.52–2.58 Å
O ×1 at 0.8402 0.7192 0.9361; neighbours 1 Li at 1.94 Å, 1 Ta at 2.24 Å, 1 Sm at 2.31 Å, 3 Sr at 2.73–3.00 Å
O ×1 at 0.1924 0.2709 0.0641; neighbours 1 Ta at 1.92 Å, 1 Sm at 2.47 Å, 3 Sr at 2.57–3.27 Å
O ×1 at 0.6663 0.2303 0.5568; neighbours 1 Ta at 2.01 Å, 3 Sr at 2.44–2.96 Å, 1 Sm at 2.47 Å
O ×1 at 0.3189 0.7658 0.4295; neighbours 1 Ta at 1.96 Å, 1 Sm at 2.34 Å, 3 Sr at 2.48–3.21 Å
O ×1 at 0.7296 0.1917 0.9513; neighbours 1 Ta at 1.96 Å, 1 Sm at 2.33 Å, 3 Sr at 2.52–2.98 Å
O ×1 at 0.2823 0.8141 0.0395; neighbours 1 Li at 1.93 Å, 1 Ta at 2.06 Å, 1 Sm at 2.33 Å, 3 Sr at 2.64–2.93 Å
O ×1 at 0.7662 0.6748 0.5464; neighbours 1 Ta at 1.98 Å, 1 Sm at 2.40 Å, 3 Sr at 2.47–2.90 Å
O ×1 at 0.2141 0.3225 0.4601; neighbours 1 Ta at 1.99 Å, 1 Sm at 2.42 Å, 3 Sr at 2.51–2.82 Å
Volume 295.6 Å³ per formula unit, formation energy -67.71 eV per formula unit

Li3Sm3Te2O12
Space group Ia-3d (No. 230), 160 atoms in the conventional cell
Cell: a = 12.399 Å
Li ×24 at 0.8750 0.5000 0.7500; neighbours 4 O at 1.90 Å
Sm ×24 at 0.1250 0.0000 0.2500; neighbours 8 O at 2.39–2.50 Å
Te ×16 at 0.5000 0.5000 0.5000; neighbours 6 O at 1.92 Å
O ×96 at 0.1062 0.1987 0.2772; neighbours 1 Li at 1.90 Å, 1 Te at 1.92 Å, 2 Sm at 2.39–2.50 Å
Volume 238.3 Å³ per formula unit, formation energy -52.16 eV per formula unit
Same arrangement of atoms: Ca3Fe2Si3O12, Mg3Ga2Si3O12, Ca3Cr2Ge3O12, Cr2Fe3Si3O12

LiSm4Tm4O12
Space group Pm (No. 6), 21 atoms in the conventional cell
Cell: a = 5.619 Å, b = 8.394 Å, c = 6.112 Å, β = 90.61 °
Li ×1 at 0.0468 0.5000 0.7279; neighbours 4 O at 1.76–1.95 Å
Sm ×1 at 0.9578 0.5000 0.1089; neighbours 8 O at 2.27–2.95 Å
Sm ×1 at 0.4615 0.0000 0.4216; neighbours 8 O at 2.28–3.15 Å
Sm ×1 at 0.5224 0.5000 0.5516; neighbours 8 O at 2.32–2.96 Å
Sm ×1 at 0.0060 0.0000 0.9461; neighbours 8 O at 2.39–3.16 Å
Tm ×2 at 0.4875 0.7490 0.9838; neighbours 6 O at 2.20–2.31 Å
Tm ×2 at 0.9881 0.7653 0.4942; neighbours 6 O at 2.16–2.37 Å
O ×1 at 0.6001 0.0000 0.0597; neighbours 2 Tm at 2.25 Å, 2 Sm at 2.35–2.39 Å
O ×2 at 0.1862 0.1895 0.1956; neighbours 2 Tm at 2.18–2.20 Å, 3 Sm at 2.42–2.95 Å
O ×2 at 0.6879 0.3294 0.2924; neighbours 2 Tm at 2.23–2.28 Å, 3 Sm at 2.34–3.15 Å
O ×1 at 0.1239 0.5000 0.4500; neighbours 1 Li at 1.76 Å, 2 Sm at 2.27–2.32 Å, 2 Tm at 2.37 Å
~~~
Back to the page.
Todd first learned he’d need a transplant in April 2003. He’d been gaining weight for a few months and began to have trouble sleeping, feeling as if he couldn’t breathe when he tried. He finally went to the doctor when he began coughing blood. When his physician ordered x-rays, he “was kind of hoping for pneumonia or bronchitis to get a week off work!” Instead within 72 hours, he was in an ambulance headed for the transplant clinic in Cleveland, Ohio, because at the time, they didn’t do transplants where he lived in Columbus. “It was quite the whirlwind,” he says.
Todd credits his wife and family with helping him through the difficult moments before and since his lung transplant. “My wife has always been by my side throughout the entire transplant journey. She has given me purpose to everything I do now and before the transplant. She always knows when it's time to support and when it's time to tell me to ‘suck it up’ and stop feeling sorry for myself. I couldn't do it without her, my parents and siblings.”
Todd doesn’t actually remember receiving “the call”--the phone call recipients get when an organ finally becomes available and they finally receive a life-saving transplant. “Well, I didn't get the call, as I was in the hospital in a medically-induced coma trying to keep me going. My mom was the first person I saw and she explained to me what had happened. I was actually first disappointed in myself because I felt I had failed. Even up until the moment I lost consciousness, I thought I could beat this and recover without the transplant.”
<<<
Crystal structures (calculated, ±0.7 kcal/mol per atom)

### Li8Fe2O7
Space group P2_1/c (No. 14), 68 atoms in the conventional cell
Cell: a = 7.126 Å, b = 9.084 Å, c = 10.115 Å, β = 98.55 °
Li ×4 at 0.8392 0.5060 0.5148; neighbours 4 O at 1.81–2.18 Å
Li ×4 at 0.5483 0.4886 0.1284; neighbours 4 O at 1.91–2.40 Å
Li ×4 at 0.4387 0.2397 0.9329; neighbours 4 O at 1.82–2.04 Å
Li ×4 at 0.5564 0.0238 0.1240; neighbours 4 O at 1.96–2.10 Å
Li ×4 at 0.8828 0.7512 0.0596; neighbours 4 O at 1.81–2.05 Å
Li ×4 at 0.0070 0.5128 0.2513; neighbours 4 O at 1.98–2.05 Å
Li ×4 at 0.8386 0.4940 0.0199; neighbours 4 O at 1.82–2.27 Å
Li ×4 at 0.1537 0.7479 0.4372; neighbours 4 O at 1.84–2.11 Å
Fe ×4 at 0.7332 0.7621 0.3142; neighbours 4 O at 1.88–1.93 Å
Fe ×4 at 0.7260 0.2688 0.3125; neighbours 4 O at 1.85–1.93 Å
O ×4 at 0.6622 0.8679 0.4583; neighbours 5 Li at 1.82–2.40 Å, 1 Fe at 1.88 Å
O ×4 at 0.4939 0.1588 0.2624; neighbours 2 Fe at 1.93 Å, 3 Li at 1.95–2.04 Å
O ×4 at 0.7704 0.8821 0.1679; neighbours 5 Li at 1.88–2.05 Å, 1 Fe at 1.89 Å
O ×4 at 0.9299 0.6379 0.3973; neighbours 5 Li at 1.87–2.18 Å, 1 Fe at 1.90 Å
O ×4 at 0.7850 0.3911 0.1783; neighbours 4 Li at 1.84–1.98 Å, 1 Fe at 1.85 Å
O ×4 at 0.9106 0.1367 0.3942; neighbours 5 Li at 1.81–2.27 Å, 1 Fe at 1.88 Å
O ×4 at 0.6496 0.1227 0.9580; neighbours 5 Li at 1.81–2.10 Å, 1 Fe at 1.92 Å
Volume 161.9 Å³ per formula unit, formation energy -784 kcal/mol

---

### Li9Fe2O8
Space group C2 (No. 5), 38 atoms in the conventional cell
Cell: a = 9.011 Å, b = 8.949 Å, c = 4.610 Å, β = 90.25 °
Li ×2 at 0.5000 0.4504 0.5000; neighbours 4 O at 2.01–2.04 Å
Li ×4 at 0.2484 0.9984 0.4372; neighbours 4 O at 1.93–2.01 Å
Li ×4 at 0.2687 0.0036 0.9238; neighbours 4 O at 1.81–2.03 Å
Li ×2 at 0.5000 0.0340 0.5000; neighbours 4 O at 1.97–2.04 Å
Li ×4 at 0.2911 0.7555 0.9962; neighbours 4 O at 1.97–2.03 Å
Li ×2 at 0.5000 0.5314 0.0000; neighbours 4 O at 1.85–1.93 Å
Fe ×2 at 0.5000 0.2468 0.0000; neighbours 4 O at 1.77–1.83 Å
Fe ×2 at 0.5000 0.7498 0.5000; neighbours 4 O at 1.85–1.91 Å
O ×4 at 0.1184 0.1111 0.7134; neighbours 5 Li at 1.85–2.04 Å, 1 Fe at 1.91 Å
O ×4 at 0.3726 0.1300 0.1846; neighbours 1 Fe at 1.77 Å, 4 Li at 1.90–2.04 Å
O ×4 at 0.1273 0.8806 0.1693; neighbours 1 Fe at 1.83 Å, 5 Li at 1.93–2.03 Å
O ×4 at 0.3750 0.8819 0.6886; neighbours 4 Li at 1.81–1.97 Å, 1 Fe at 1.85 Å
Volume 185.9 Å³ per formula unit, formation energy -834 kcal/mol

---

### Li2FeO3
Space group C2 (No. 5), 24 atoms in the conventional cell
Cell: a = 4.982 Å, b = 8.622 Å, c = 5.000 Å, β = 109.59 °
Li ×2 at 0.0000 0.5063 0.5000; neighbours 6 O at 2.00–2.30 Å
Li ×2 at 0.0000 0.9922 0.0000; neighbours 6 O at 2.06–2.09 Å
Li ×2 at 0.0000 0.8266 0.5000; neighbours 6 O at 2.03–2.18 Å
Li ×2 at 0.5000 0.6501 0.5000; neighbours 6 O at 2.03–2.23 Å
Fe ×2 at 0.0000 0.6599 0.0000; neighbours 6 O at 1.86–1.89 Å
Fe ×2 at 0.5000 0.8266 0.0000; neighbours 6 O at 1.99–2.01 Å
O ×4 at 0.7797 0.5013 0.7685; neighbours 2 Fe at 1.89–1.99 Å, 4 Li at 2.00–2.18 Å
O ×4 at 0.7618 0.8082 0.7707; neighbours 2 Fe at 1.86–2.01 Å, 4 Li at 2.05–2.30 Å
O ×4 at 0.7679 0.6650 0.2231; neighbours 2 Fe at 1.86–1.99 Å, 4 Li at 2.01–2.23 Å
Volume 50.6 Å³ per formula unit, formation energy -259 kcal/mol

---

### Li8FeO6
Space group Cmc2_1 (No. 36), 60 atoms in the conventional cell
Cell: a = 9.613 Å, b = 5.367 Å, c = 10.713 Å
Li ×8 at 0.8424 0.6409 0.2324; neighbours 4 O at 1.94–2.03 Å
Li ×8 at 0.8034 0.7041 0.8711; neighbours 4 O at 1.93–2.19 Å
>>>
Like most recipients, Todd’s life has changed since his transplant which he feels “is what transplant is all about.” Thanks to the gift of a generous organ donor, Todd and his family have had the chance to experience so much. “I am so grateful for everything that has happened since transplant. I have moved to a place that I love, I have seen all three of my boys graduate high school, saw my two older boys play football at the same time and now watching all three move on to college. I have an even greater appreciation of the sacrifices made on my behalf. I have become a much more tolerant, appreciative person and a person that looks to pay back what others have given me. Sometimes the responsibility is overwhelming, but I carry on.”
Unrelated to the article above, numbers from a calculation:
'''
## Relaxed crystal structures (calculated, from a machine-learned potential, ±0.05 eV per atom)

SrBrO5
Space group P-1 (No. 2), 14 atoms in the conventional cell
Cell: a = 4.369 Å, b = 7.573 Å, c = 7.706 Å, α = 63.99 °, β = 74.94 °, γ = 78.60 °
Sr ×2 at 0.2069 0.7487 0.9348; neighbours 9 O at 2.49–3.25 Å
Br ×2 at 0.0793 0.2688 0.4006; neighbours 1 O at 1.85 Å
O ×2 at 0.3240 0.2831 0.7524; neighbours 1 O at 1.23 Å, 1 Sr at 2.84 Å
O ×2 at 0.5241 0.3811 0.7444; neighbours 1 O at 1.23 Å, 1 Sr at 2.72 Å
O ×2 at 0.2229 0.3778 0.1313; neighbours 1 Br at 1.85 Å, 3 Sr at 2.49–2.54 Å
O ×2 at 0.1601 0.9106 0.2013; neighbours 1 O at 1.31 Å, 2 Sr at 2.68–2.77 Å
O ×2 at 0.5767 0.0353 0.7952; neighbours 1 O at 1.31 Å, 2 Sr at 2.63–3.25 Å
Volume 110.1 Å³ per formula unit, formation energy -5.95 eV per formula unit

FeOF
Space group Pm (No. 6), 54 atoms in the conventional cell
Cell: a = 13.838 Å, b = 3.031 Å, c = 13.839 Å, β = 90.03 °
Fe ×1 at 0.0165 0.5000 0.9923; neighbours 3 O at 1.87 Å, 3 F at 2.07–2.13 Å
Fe ×1 at 0.3297 0.5000 0.0133; neighbours 3 O at 1.87–1.90 Å, 3 F at 2.08–2.11 Å
Fe ×1 at 0.6560 0.5000 0.0151; neighbours 2 O at 1.87 Å, 4 F at 2.01–2.12 Å
Fe ×1 at 0.1617 0.0000 0.1542; neighbours 3 O at 1.90–1.92 Å, 3 F at 2.06 Å
Fe ×1 at 0.4861 0.0000 0.1621; neighbours 4 O at 1.86–2.04 Å, 2 F at 2.20 Å
Fe ×1 at 0.8530 0.0000 0.1751; neighbours 2 O at 1.86 Å, 4 F at 1.95–2.11 Å
Fe ×1 at 0.9970 0.5000 0.3466; neighbours 4 O at 1.88–2.03 Å, 2 F at 2.10 Å
Fe ×1 at 0.3416 0.5000 0.3350; neighbours 5 O at 1.95–1.99 Å, 1 F at 2.14 Å
Fe ×1 at 0.6714 0.5000 0.3392; neighbours 1 O at 1.82 Å, 5 F at 1.95–2.02 Å
Fe ×1 at 0.4845 0.0000 0.4990; neighbours 3 O at 1.86 Å, 3 F at 2.14–2.16 Å
Fe ×1 at 0.1694 0.0000 0.4805; neighbours 3 O at 1.84–1.90 Å, 3 F at 2.13–2.21 Å
Fe ×1 at 0.8311 0.0000 0.4890; neighbours 3 O at 1.85–1.94 Å, 3 F at 2.06 Å
Fe ×1 at 0.9985 0.5000 0.6784; neighbours 3 O at 1.88–1.91 Å, 3 F at 2.07–2.10 Å
Fe ×1 at 0.3438 0.5000 0.6636; neighbours 3 O at 1.89 Å, 3 F at 2.04–2.07 Å
Fe ×1 at 0.6623 0.5000 0.6813; neighbours 3 O at 1.89 Å, 3 F at 2.05–2.12 Å
Fe ×1 at 0.1566 0.0000 0.8264; neighbours 3 O at 1.89 Å, 3 F at 2.02–2.10 Å
Fe ×1 at 0.4931 0.0000 0.8204; neighbours 3 O at 1.88 Å, 3 F at 2.04–2.14 Å
Fe ×1 at 0.8301 0.0000 0.8213; neighbours 3 O at 1.89 Å, 3 F at 2.10–2.13 Å
O ×1 at 0.2639 0.0000 0.0629; neighbours 3 Fe at 1.90 Å
O ×1 at 0.6042 0.0000 0.0742; neighbours 3 Fe at 1.87–2.04 Å
O ×1 at 0.0941 0.5000 0.1030; neighbours 3 Fe at 1.87–1.92 Å
O ×1 at 0.4365 0.5000 0.0964; neighbours 3 Fe at 1.87–1.90 Å
O ×1 at 0.9041 0.5000 0.2334; neighbours 3 Fe at 1.86–2.03 Å
O ×1 at 0.4004 0.0000 0.2652; neighbours 3 Fe at 1.86–1.97 Å
O ×1 at 0.2737 0.0000 0.3984; neighbours 3 Fe at 1.84–1.99 Å
O ×1 at 0.9324 0.0000 0.4017; neighbours 3 Fe at 1.85–1.92 Å
O ×1 at 0.1021 0.5000 0.4332; neighbours 3 Fe at 1.88 Å
O ×1 at 0.4432 0.5000 0.4330; neighbours 3 Fe at 1.86–1.95 Å
O ×1 at 0.7638 0.5000 0.4330; neighbours 3 Fe at 1.82–1.94 Å
O ×1 at 0.3987 0.0000 0.6030; neighbours 3 Fe at 1.87–1.89 Å
O ×1 at 0.5979 0.0000 0.7322; neighbours 3 Fe at 1.89 Å
O ×1 at 0.9348 0.0000 0.7337; neighbours 3 Fe at 1.89–1.91 Å
O ×1 at 0.1058 0.5000 0.7623; neighbours 3 Fe at 1.88 Å
O ×1 at 0.4292 0.5000 0.7712; neighbours 3 Fe at 1.88–1.90 Å
O ×1 at 0.7655 0.5000 0.7708; neighbours 3 Fe at 1.89 Å
O ×1 at 0.0680 0.0000 0.9303; neighbours 3 Fe at 1.88 Å
F ×1 at 0.9313 0.0000 0.0582; neighbours 3 Fe at 1.95–2.13 Å
'''
Todd would like everyone to understand that awaiting and actually getting a transplant takes a lot. “It takes everyone involved and that no one person can do this by themselves. It is an incredible responsibility but one of the greatest gifts one can be bestowed. The most important thing to understand that the transplant itself is the easy part. There are no off days but if you are willing to face the grind, it is incredibly rewarding.” He advises, “Do not be afraid to ask for help. It is unbelievable the number of people who want to help and all you need to do is ask.”